Euler field is invariant under the cotangent lift

The text is interrupted here by a table of results:
'''
## Bond dissociation enthalpies (computed, gas phase, 298.15 K, some bonds left out, from a machine-learned potential, ±2 kJ/mol)

### CC(=O)NCCC(C)S(C)(=O)=O

| bond | radicals formed | bond dissociation enthalpy (kJ/mol) |
| --- | --- | --- |
| C-C | [CH3] + CC(CCN[C]=O)S(C)(=O)=O | 372 |
| C-N | C[C]=O + CC(CC[NH])S(C)(=O)=O | 411 |
| C-N | CC([NH])=O + [CH2]CC(C)S(C)(=O)=O | 411 |
| C-C | [CH2]NC(C)=O + [CH2]C(C)S(C)(=O)=O | 354 |
| C-C | [CH2]CNC(C)=O + C[CH]S(C)(=O)=O | 387 |
| C-C | CC(=O)NCC[CH]S(C)(=O)=O + [CH3] | 374 |
| C-S | C[CH]CCNC(C)=O + C[S](=O)=O | 307 |
| C-S | CC(=O)NCCC(C)[S](=O)=O + [CH3] | 300 |
| C-H | [CH2]C(=O)NCCC(C)S(C)(=O)=O + [H] | 410 |
| N-H | CC(=O)[N]CCC(C)S(C)(=O)=O + [H] | 463 |
| C-H | CC(=O)N[CH]CC(C)S(C)(=O)=O + [H] | 388 |
| C-H | CC(=O)NC[CH]C(C)S(C)(=O)=O + [H] | 407 |
| C-H | C[C](CCNC(C)=O)S(C)(=O)=O + [H] | 405 |
| C-H | [CH2]C(CCNC(C)=O)S(C)(=O)=O + [H] | 426 |

### CCn1nnc(O)n1

| bond | radicals formed | bond dissociation enthalpy (kJ/mol) |
| --- | --- | --- |
| C-C | [CH3] + [CH2]n1nnc(O)n1 | 358 |
| C-N | [CH2]C + OC1=N[N]N=N1 | 392 |
| C-O | CCn1n[c]nn1 + [OH] | 508 |
| C-H | [CH2]Cn1nnc(O)n1 + [H] | 433 |
| C-H | C[CH]n1nnc(O)n1 + [H] | 388 |
| O-H | CCn1nnc([O])n1 + [H] | 385 |

* * *

Bond lengths and angles of C[C@H]1[C@H]2C[C@@H](S)CC[C@H]2C[C@H]1N, computed (gas phase, atoms numbered as in the SMILES, hydrogens last)

| bond | length (Å) |
| --- | --- |
| C1-C2 | 1.519 |
| C2-C3 | 1.535 |
| C3-C4 | 1.531 |
| C4-C5 | 1.523 |
| C5-S6 | 1.818 |
| C5-C7 | 1.523 |
| C7-C8 | 1.527 |
| C8-C9 | 1.524 |
| C9-C10 | 1.536 |
| C10-C11 | 1.542 |
| C11-N12 | 1.468 |
| C11-C2 | 1.550 |
| C9-C3 | 1.534 |

| angle | value (degrees) |
| --- | --- |
| C1-C2-C3 | 115.9 |
| C1-C2-C11 | 115.2 |
| C3-C2-C11 | 105.0 |
| C2-C3-C4 | 113.5 |
| C2-C3-C9 | 101.7 |
| C4-C3-C9 | 112.2 |
| C3-C4-C5 | 111.4 |
| C4-C5-S6 | 112.0 |
| C4-C5-C7 | 110.8 |
| S6-C5-C7 | 112.2 |
| C5-C7-C8 | 110.6 |
| C7-C8-C9 | 112.8 |
| C8-C9-C10 | 115.2 |
| C8-C9-C3 | 114.2 |
'''

differential-geometrysymplectic-geometryVector Fields

[numbers from a calculation, not part of this text]
## Enthalpies of homolysis, computed (isolated molecules, 298.15 K, ±0.5 kcal/mol)

### OC=CC=NS

bond	radicals formed	enthalpy of homolysis (kcal/mol)
N-S	[N]=CC=CO + sulfanyl radical, [SH]	59.9
S-H	OC=CC=N[S] + hydrogen atom, [H]	79.1
O-H	[O]C=CC=NS + hydrogen atom, [H]	82.1
C-H	OC=C[C]=NS + hydrogen atom, [H]	100.5
C-H	O[C]=CC=NS + hydrogen atom, [H]	109.8
C-H	OC=[C]C=NS + hydrogen atom, [H]	109.8
C-C	[CH]=CO + [CH]=NS	114.1
C-O	hydroxyl radical, [OH] + [CH]=CC=NS	116.6

### CCC=NCS(C)(=O)=O

bond	radicals formed	enthalpy of homolysis (kcal/mol)
C-S	[CH2]N=CCC + C[S](=O)=O	60.9
C-S	CCC=NC[S](=O)=O + methyl radical, [CH3]	72.8
C-N	CCC=[N] + [CH2]S(C)(=O)=O	78.1
C-C	methyl radical, [CH3] + [CH2]C=NCS(C)(=O)=O	79.2
C-H	C[CH]C=NCS(C)(=O)=O + hydrogen atom, [H]	87.1
C-H	CCC=N[CH]S(C)(=O)=O + hydrogen atom, [H]	91.5
C-C	ethyl radical, [CH2]C + [CH]=NCS(C)(=O)=O	93.3
C-H	CC[C]=NCS(C)(=O)=O + hydrogen atom, [H]	98.8
C-H	[CH2]CC=NCS(C)(=O)=O + hydrogen atom, [H]	102.0
C-H	[CH2]S(=O)(=O)CN=CCC + hydrogen atom, [H]	104.6

### CC(C)(C)c1cc(C#N)no1

bond	radicals formed	enthalpy of homolysis (kcal/mol)
C-C	methyl radical, [CH3] + C[C](C)c1cc(C#N)no1	75.2
C-H	[CH2]C(C)(C)c1cc(C#N)no1 + hydrogen atom, [H]	103.2
C-C	tert-butyl radical, C[C](C)C + N#Cc1c[c]on1	111.5
C-H	CC(C)(C)c1[c]c(C#N)no1 + hydrogen atom, [H]	122.6
C-C	CC(C)(C)c1c[c]no1 + [C]#N	133.3
The text goes on here.

Let $Q$ be a smooth manifold, $\alpha\in\Omega^1(T^*Q)$ the tautological $1$-form and $F:T^*Q\to T^*Q$ a symplectomorphism such that $F^*\alpha=\alpha$ ($F$ could be the cotangent lift of some diffeomorphism $f:Q\to Q$, for example). Let $X\in\mathfrak{X}(T^*Q)$ be the Euler vector field, which is defined as $X:=\sum_{i=1}^n\xi_i\frac{\partial}{\partial \xi_i}$ in local coordinates $(x_1,…,x_n,\xi_1,…,\xi_n)$. Prove that $dF_m(X_m)=X_{F(m)}$.

I have an initial idea: $\alpha$ is given locally by $\alpha=\sum_{i=1}^n\xi_i dx_i$. If $F$ takes coordinates $(x_1,…,x_n,\xi_1,…,\xi_n)$ into coordinates $(x'_1,…,x'_n,\xi'_1,…,\xi'_n)$, the condition $F^*\alpha=\alpha$ basically means $\sum_{i=1}^n\xi_i dx_i=\sum_{i=1}^n\xi'_i dx'_i$. Writing $dx'_i$ in terms of $dx_i$ and $d\xi_i$, I've concluded that:
$$\sum_{i=1}^n\xi'_i\frac{\partial x'_i}{\partial x_j}=\xi_j$$
$$\sum_{i=1}^n\xi'_i\frac{\partial x'_i}{\partial \xi_j}=0$$

for every $j=1,…,n$. This seemed like a good start, but I'm not being able to conclude $dF\left(\sum_{i=1}^n\xi_i\frac{\partial}{\partial \xi_i}\right)=\sum_{i=1}^n\xi'_i\frac{\partial}{\partial \xi'_i}$. To arrive at that, I would need:
$$\sum_{i=1}^n\xi_i\frac{\partial x'_i}{\partial \xi_j}=0$$
$$\sum_{i=1}^n\xi_i\frac{\partial \xi'_i}{\partial \xi_j}=\xi_j$$
but I don't know how to get there. Any hints?

Best Answer

The canonical symplectic form $\omega$ identifies $\mathfrak{X}(T^*Q)$ and $\Omega^1 (T^*Q) $ by taking a vector field $Z$ to the $1$-form $Z_\flat =\omega(Z,\cdot)$. The idea is that the Euler field corresponds to the tautological form $\alpha$, perhaps modulo sign.

By the expression $\omega=\sum_{i=1}^n {\rm d}x^i\wedge {\rm d}\xi_i$, we get that $$\omega(X,\cdot) =\sum_{i=1}^n \begin{vmatrix} {\rm d}x^i(X) & {\rm d}x^i \\ {\rm d}\xi_i(X) & {\rm d}\xi_i\end{vmatrix}=\sum_{i=1}^n \begin{vmatrix} 0 & {\rm d}x^i \\ \xi_i& {\rm d}\xi_i\end{vmatrix} = -\sum_{i=1}^n \xi_i\,{\rm d}x^i =-\alpha.$$So $F^*\alpha = \alpha$ reads ${\rm d}F(X) = X\circ F$.

Further clarification: let $m\in T^*Q$ and $Y\in \mathfrak{X}(T^*Q)$. Then $F^*(-\alpha)_m (Y_m)=-\alpha_m (Y_m) $ becomes $$\begin{align} \omega_{F(m)}(X_{F(m)},{\rm d}F_m(Y_m)) &= -\alpha_{F(m)}({\rm d}F_m (Y_m)) \\ &= -\alpha_{m}(Y_m)\\ &=\omega_m (X_m,Y_m) \\ &= \omega_{F(m)}({\rm d}F_m (X_m), {\rm d}F_m(Y_m)).\end{align}$$Non-degeneracy of $\omega$ gives $X_{F(m)} = {\rm d}F_m (X_m)$.